A Letter from our Pastor

by Fr. Robert A. Fambrini, SJ  |  10/09/2022  |  From Fr. Fambrini

From a previously printed bulletin on August 18, 2019…A message from Fr. Bob Fambrini, SJ.

My personal reflection continues…

Unlike today when vocations to religious life normally are second careers, the vast majority of my novice classmates in 1967 were right out of high school.


A Message From Our Pastor

by Fr. Robert A. Fambrini, SJ  |  10/03/2022  |  From Fr. Fambrini

From a previously printed bulletin on August 11, 2019…

I am happy to continue a tradition here at St. Francis Xavier of submitting a weekly letter to the parishioners. This is a practice I am not used to; however, I welcome this new challenge. I thought that since I am new, I would spend my first few letters with autobiographical information, highlighting important moments in my life as a Jesuit (52 years) and as a priest (40 years).


Ministry and Financial Highlights

by Fr. Bob Fambrini, S.J.  |  09/26/2022  |  From Fr. Fambrini

Dear Parishioners and Friends,

There is life after death. Death is not the end but a door to something more. The gospel we read today shows us that there is one of two eternal destinations beyond that door.


A Letter from our Pastor

by Fr. Robert A. Fambrini, SJ  |  08/28/2022  |  From Fr. Fambrini

Recently I met with my Pastoral Council to discuss how we will move forward this Fall following up on the Synod feedback we got from many of you in the Spring. More than a few commented on the fact that they did not really expect anything to come from their sharing of cares and concerns. It is for this reason that I feel it is important that we make every effort to follow up on the suggestions and comments made.


Pro-Life in Words and Actions

by Fr. Robert A. Fambrini, SJ  |  07/03/2022  |  From Fr. Fambrini

Dear Brothers and Sisters,

I rejoice with pro-life advocates everywhere in light of the Supreme Court decision striking down Roe v. Wade. The snuffing out of human life in the womb highlights the culture of death which permeates our capitalistic culture. As Pope Francis is quick to remind us: if it doesn’t produce, it is disposable. I also rejoice as I see this as a great opportunity, a new beginning.


The Synod

by Fr. Bob Fambrini, S.J.  |  06/12/2022  |  From Fr. Fambrini

Several months ago, Pope Francis convoked the Synod on the Synod. There have been many such gatherings throughout the history of the church. This one would be different: the impetus would come not from the top down, but it would start by hearing first from the people of God. What are your hopes, your dreams, your fears for all of us as church who despite our different backgrounds and differences hold the same faith in Jesus Christ?


Happy Easter

by Fr. Robert A. Fambrini, SJ  |  04/17/2022  |  From Fr. Fambrini

~~~
Crystal structures (computed, machine-learned potential, ±0.03 eV/atom)

Co2Mn3TiP6O24
Space group P1 (No. 1), 36 atoms in the conventional cell
Cell: a = 8.215 Å, b = 8.385 Å, c = 8.401 Å, α = 119.07 °, β = 90.35 °, γ = 118.89 °
Ti ×1; neighbours 6 O at 1.84–2.01 Å
Mn ×1; neighbours 6 O at 1.82–1.94 Å
Mn ×1; neighbours 6 O at 1.86–2.21 Å
Mn ×1; neighbours 6 O at 1.88–2.22 Å
Co ×1; neighbours 6 O at 2.09–2.29 Å
Co ×1; neighbours 6 O at 2.04–2.17 Å
P ×1; neighbours 4 O at 1.48–1.56 Å
P ×1; neighbours 4 O at 1.51–1.56 Å
P ×1; neighbours 4 O at 1.50–1.54 Å
P ×1; neighbours 4 O at 1.50–1.55 Å
P ×1; neighbours 4 O at 1.51–1.56 Å
P ×1; neighbours 4 O at 1.49–1.56 Å
O ×1; neighbours 1 P at 1.50 Å, 1 Mn at 1.86 Å
O ×1; neighbours 1 P at 1.48 Å, 1 Mn at 2.00 Å
O ×1; neighbours 1 P at 1.55 Å, 1 Mn at 1.92 Å, 1 Co at 2.22 Å
O ×1; neighbours 1 P at 1.51 Å, 1 Mn at 1.87 Å
O ×1; neighbours 1 P at 1.53 Å, 1 Ti at 1.87 Å
O ×1; neighbours 1 P at 1.53 Å, 1 Mn at 1.94 Å, 1 Co at 2.17 Å
O ×1; neighbours 1 P at 1.56 Å, 1 Mn at 1.94 Å, 1 Co at 2.12 Å
O ×1; neighbours 1 P at 1.51 Å, 1 Co at 2.05 Å, 1 Mn at 2.21 Å
O ×1; neighbours 1 P at 1.54 Å, 1 Mn at 1.84 Å
O ×1; neighbours 1 P at 1.54 Å, 1 Mn at 1.95 Å, 1 Co at 2.14 Å
O ×1; neighbours 1 P at 1.56 Å, 1 Ti at 2.01 Å, 1 Co at 2.10 Å
O ×1; neighbours 1 P at 1.53 Å, 1 Mn at 1.82 Å
O ×1; neighbours 1 P at 1.53 Å, 1 Ti at 1.84 Å
O ×1; neighbours 1 P at 1.56 Å, 1 Mn at 1.93 Å, 1 Co at 2.09 Å
O ×1; neighbours 1 P at 1.55 Å, 1 Mn at 1.94 Å, 1 Co at 2.14 Å
O ×1; neighbours 1 P at 1.53 Å, 1 Ti at 1.86 Å
O ×1; neighbours 1 P at 1.52 Å, 1 Co at 2.04 Å, 1 Mn at 2.22 Å
O ×1; neighbours 1 P at 1.56 Å, 1 Ti at 2.01 Å, 1 Co at 2.13 Å
O ×1; neighbours 1 P at 1.54 Å, 1 Mn at 1.95 Å, 1 Co at 2.16 Å
O ×1; neighbours 1 P at 1.53 Å, 1 Mn at 1.84 Å
O ×1; neighbours 1 P at 1.51 Å, 1 Mn at 1.89 Å
O ×1; neighbours 1 P at 1.54 Å, 1 Ti at 1.98 Å, 1 Co at 2.29 Å
O ×1; neighbours 1 P at 1.49 Å, 1 Mn at 2.04 Å
O ×1; neighbours 1 P at 1.50 Å, 1 Mn at 1.88 Å
Volume 420.3 Å³ per formula unit, formation energy −2.328 eV/atom

Co2MnTi3P6O24
Space group R3 (No. 146), 108 atoms in the conventional cell
Cell: a = 8.554 Å, c = 20.429 Å
Ti ×3; neighbours 6 O at 1.87–2.03 Å
Ti ×3; neighbours 6 O at 1.84–1.99 Å
Ti ×3; neighbours 6 O at 1.85–2.07 Å
Mn ×3; neighbours 6 O at 2.02–2.19 Å
Co ×3; neighbours 6 O at 2.11–2.14 Å
Co ×3; neighbours 6 O at 2.15–2.18 Å
P ×9; neighbours 4 O at 1.48–1.56 Å
P ×9; neighbours 4 O at 1.50–1.54 Å
O ×9; neighbours 1 P at 1.53 Å, 1 Ti at 1.84 Å
O ×9; neighbours 1 P at 1.55 Å, 1 Ti at 2.03 Å, 1 Co at 2.14 Å
O ×9; neighbours 1 P at 1.48 Å, 1 Mn at 2.02 Å
O ×9; neighbours 1 P at 1.55 Å, 1 Ti at 1.99 Å, 1 Co at 2.18 Å
O ×9; neighbours 1 P at 1.54 Å, 1 Ti at 1.87 Å
O ×9; neighbours 1 P at 1.50 Å, 1 Co at 2.11 Å, 1 Mn at 2.19 Å
O ×9; neighbours 1 P at 1.54 Å, 1 Ti at 2.07 Å, 1 Co at 2.15 Å
O ×9; neighbours 1 P at 1.56 Å, 1 Ti at 1.85 Å
Volume 431.5 Å³ per formula unit, formation energy −2.587 eV/atom
Same arrangement of atoms: Ni2MnTi3P6O24, Co2Fe3SnP6O24, Ni2CrTi3P6O24, Cu2Ti3SnP6O24

CoMn2V3P6O24
Space group R3 (No. 146), 108 atoms in the conventional cell
Cell: a = 8.493 Å, c = 20.615 Å
Mn ×3; neighbours 6 O at 2.15–2.22 Å
Mn ×3; neighbours 6 O at 2.21–2.24 Å
V ×3; neighbours 6 O at 1.83–1.96 Å
V ×3; neighbours 6 O at 1.86–1.98 Å
V ×3; neighbours 6 O at 1.84–2.02 Å
Co ×3; neighbours 6 O at 1.97–2.11 Å
P ×9; neighbours 4 O at 1.48–1.55 Å
P ×9; neighbours 4 O at 1.51–1.54 Å
O ×9; neighbours 1 P at 1.55 Å, 1 V at 1.84 Å
~~~

A very Happy Easter to all of you! Remember two years ago when we hoped to celebrate Easter in person and that did not happen? It was one year ago on Palm Sunday when we reopened the church with a full schedule of Masses and many of you cautiously returned.


St. Oscar Romero - Feast Day March 24

03/20/2022  |  From Fr. Fambrini

Oscar Romero was born on the Feast of the Assumption, August 15, 1917, in Ciudad Barrios, a mountain village in El Salvador near the Honduran border. He was the second of seven children. Romero's father wanted him to be a carpenter and as a young man he showed considerable promise. But he felt a strong call to the priesthood and pursued that vocation.

Romero studied in Rome and was ordained to the priesthood in 1942. He became a parish priest and later a seminary rector. He recognized the effectiveness of radio as a means of evangelizing and convinced five radio stations to broadcast his homilies and pastoral reflections. He continued to rely on the electronic pulpit throughout the remainder of his life, making it a popular platform for his ministry.


Responding to a Call

by Fr. Robert Fambrini, SJ  |  11/14/2021  |  From Fr. Fambrini

I once got out of a traffic ticket because I remembered the altar boy’s first response to the priest in the traditional Latin Mass. It comes from Psalm 43: “I will unto the altar of God. To God, who gives joy to my youth.” That is how the Mass began: responding to a call to the altar. An altar call is a tradition in some Christian churches in which those who wish to make a new spiritual commitment to Jesus Christ are invited to come forward publicly. It is tempting to see this as something done only in Protestant churches and yet, for the past several weeks, we have been doing the very same thing in our communion procession. Now we all come to the altar to receive the Eucharist or a blessing. Our “Amen” affirms our belief in the real presence and a renewal of our own spiritual commitment to Jesus Christ. Today after the homily you will receive a special invitation to come to the altar to place your Stewardship Commitment card in a basket. Too often stewardship is seen only as a monetary contribution rather than a fuller service commitment of time and talent as well. It is for this reason that I am asking you to make this special trip to the altar today as a symbol of your love of and ongoing commitment to St. Francis Xavier parish and God



by Fr. Robert Fambrini, SJ  |  09/19/2021  |  From Fr. Fambrini

When I was Novice Director I would explain to my young (and not so young) charges that as Jesuits they will travel a lot and at the end of the day they may not remember if the bed was comfortable or if the meals were tasty, but they will certainly remember if they felt welcomed in a community of brothers they hardly knew.
